Karel Čapek

Many who tried to enlighten were hanged from the lamppost.
Stanisław Jerzy Lec

The creators of robot word, Karel Čapek (left), and his brother Josef Čapek (right)
The creators of the “robot” word, Karel Čapek (left), and his brother Josef Čapek

The robot word was conceived at the beginning of 1920 by the Czech writer and playwright Karel Čapek (with the help of his brother Josef, an acclaimed painter, graphic artist, writer, and poet), and was introduced in his drama R.U.R. (Rossum’s Universal Robots), published in November 1920 (see the lower image). Since then, and almost immediately, the robot word has become a universal expression in most languages for artificial intelligence machines, invented by humans.

How was the word robot invented, and what it means?

Karel Čapek described the occasion some 13 years later in the newspaper Lidové noviny of 24 December 1933 (in Kulturní kronika column, on page 12, see the text in English and the original report below):

~~~
Conformers, computed (isolated molecules, atoms numbered as in the SMILES, hydrogens last, from a machine-learned potential, ±0.4 kJ/mol)

NC[C@H](O)/C=C/C(=O)CCl

conformer	shape	energy above the lowest (kJ/mol)
1	H11-N1-C2-C3 77°; N1-C2-C3-O4 53°; C2-C3-O4-H16 -35°; C2-C3-C5-C6 118°; C5-C6-C7-O8 -1°; hydrogen bond O4-H···N1 2.14 Å	0.0
2	H11-N1-C2-C3 160°; N1-C2-C3-O4 -54°; C2-C3-O4-H16 38°; C2-C3-C5-C6 116°; C5-C6-C7-O8 -178°; hydrogen bond O4-H···N1 2.16 Å	3.3
3	H11-N1-C2-C3 159°; N1-C2-C3-O4 -52°; C2-C3-O4-H16 37°; C2-C3-C5-C6 -103°; C5-C6-C7-O8 -178°; hydrogen bond O4-H···N1 2.13 Å	9.1
4	H11-N1-C2-C3 79°; N1-C2-C3-O4 54°; C2-C3-O4-H16 -40°; C2-C3-C5-C6 -21°; C5-C6-C7-O8 175°; hydrogen bond O4-H···N1 2.16 Å	9.2
5	H11-N1-C2-C3 -157°; N1-C2-C3-O4 54°; C2-C3-O4-H16 -38°; C2-C3-C5-C6 -112°; C5-C6-C7-O8 -6°; hydrogen bond O4-H···N1 2.17 Å	9.4

NC[C@H](O)/C=C/C(=O)S

conformer	shape	energy above the lowest (kJ/mol)
1	H10-N1-C2-C3 -81°; N1-C2-C3-O4 -53°; C2-C3-O4-H15 38°; C2-C3-C5-C6 121°; C5-C6-C7-O8 5°; hydrogen bond O4-H···N1 2.15 Å	0.0
2	H10-N1-C2-C3 159°; N1-C2-C3-O4 -51°; C2-C3-O4-H15 36°; C2-C3-C5-C6 -105°; C5-C6-C7-O8 176°; hydrogen bond O4-H···N1 2.12 Å	1.1
3	H10-N1-C2-C3 -156°; N1-C2-C3-O4 53°; C2-C3-O4-H15 -38°; C2-C3-C5-C6 -114°; C5-C6-C7-O8 -4°; hydrogen bond O4-H···N1 2.17 Å	3.6
4	H10-N1-C2-C3 86°; N1-C2-C3-O4 54°; C2-C3-O4-H15 -38°; C2-C3-C5-C6 -111°; C5-C6-C7-O8 178°; hydrogen bond O4-H···N1 2.18 Å	4.2
5	H10-N1-C2-C3 -51°; N1-C2-C3-O4 59°; C2-C3-O4-H15 66°; C2-C3-C5-C6 119°; C5-C6-C7-O8 1°	6.8

18
NC[C@H](O)/C=C/C(=O)S conformer 1, 0.0 kJ/mol
N 2.593 -1.447 0.570
C 1.558 -0.959 -0.340
C 0.839 0.203 0.342
O 0.388 -0.197 1.613
C -0.300 0.686 -0.486
C -1.568 0.707 -0.070
C -2.624 1.208 -0.981
O -2.436 1.532 -2.129
S -4.273 1.340 -0.314
H 3.421 -0.870 0.519
H 2.870 -2.389 0.338
H 0.835 -1.759 -0.497
H 1.934 -0.640 -1.316
H 1.557 1.032 0.442
H 1.089 -0.768 1.953
H -0.072 1.041 -1.485
H -1.826 0.374 0.924
H -3.988 0.907 0.918

18
NC[C@H](O)/C=C/C(=O)S conformer 2, 1.1 kJ/mol
N 2.838 -0.366 -1.045
C 1.377 -0.365 -1.014
C 0.930 0.104 0.371
O 1.593 -0.651 1.360
C -0.540 -0.091 0.537
C -1.431 0.902 0.493
C -2.892 0.723 0.599
O -3.656 1.657 0.625
S -3.470 -0.972 0.676
H 3.188 -0.966 -1.777
H 3.197 0.563 -1.220
H 1.033 -1.390 -1.155
H 0.910 0.261 -1.780
H 1.170 1.170 0.477
H 2.476 -0.807 0.998
H -0.854 -1.120 0.676
H -1.123 1.935 0.388
H -4.745 -0.587 0.791

18
NC[C@H](O)/C=C/C(=O)S conformer 3, 3.6 kJ/mol
N 1.346 -0.263 -2.209
C 1.722 0.437 -0.981
C 1.209 -0.362 0.217
O 1.664 -1.697 0.123
C -0.287 -0.325 0.293
C -0.973 0.274 1.269
C -2.454 0.277 1.256
O -3.137 -0.170 0.369
S -3.141 1.027 2.725
H 1.961 -0.016 -2.970
H 0.407 -0.022 -2.497
H 1.357 1.466 -0.925
H 2.810 0.455 -0.923
H 1.628 0.059 1.132
H 1.611 -1.912 -0.818
H -0.841 -0.822 -0.497
H -0.475 0.757 2.101
H -4.407 0.839 2.335

18
NC[C@H](O)/C=C/C(=O)S conformer 4, 4.2 kJ/mol
N 0.068 1.541 1.931
C 1.211 1.070 1.149
C 0.799 0.980 -0.320
O 0.270 2.221 -0.738
C -0.203 -0.116 -0.540
C 0.063 -1.240 -1.209
C -0.895 -2.342 -1.421
O -0.617 -3.325 -2.063
S -2.504 -2.138 -0.655
H -0.532 0.774 2.202
H 0.372 1.992 2.781
H 1.613 0.110 1.483
H 2.001 1.816 1.221
H 1.683 0.781 -0.927
H -0.234 2.545 0.020
H -1.192 0.055 -0.124
H 1.033 -1.413 -1.659
H -2.937 -3.310 -1.131

NC[C@H](O)/C=C\C(=O)S

conformer	shape	energy above the lowest (kJ/mol)
1	H10-N1-C2-C3 162°; N1-C2-C3-O4 -55°; C2-C3-O4-H15 39°; C2-C3-C5-C6 -82°; C5-C6-C7-O8 10°; hydrogen bond O4-H···N1 2.16 Å	0.0
~~~
Back to the page.

The cover of the first edition of R.U.R., November 1920 (left); the title page of the first edition (right)
The cover of the first edition of R.U.R., November 1920 (left); the title page (right)

The note of Prof. Chudoba about mentioning the Robot word in the Oxford dictionary and its derivation in English reminds me that I have an old duty. The author of the play RUR did not, in fact, invent that word, he merely ushered it into existence. It was like this: the idea for the play came to said author in a single, unexpected moment. And while it was still fresh he rushed immediately to his brother Josef, a painter, who was just standing by the easel, vigorously painting on a canvas.
“Listen, Josef,” the author began, “I think I have an idea for a play.”
“What kind of?” the painter mumbled (he really did mumble, because at the moment he was holding a brush in his mouth). The author told him as concisely as he could.
“Then write it,” the painter said, without taking the brush from his mouth or stopping to work on the canvas. His indifference was quite insulting.
“But,” the author said, “I don’t know what to call those artificial workers. I could call them Laboři, but that strikes me as a bit literal.”
“Then call them Roboti,” the painter muttered, brush in mouth, and carried on painting. So it happened…

The piece is interrupted here by a table of results:
____________
**Tautomeric equilibria, computed (gas phase, 298.15 K, machine-learned potential, ±0.5 kcal/mol)**

tautomer A: tautomer B; ΔH (A to B) (kcal/mol); ΔG (A to B) (kcal/mol); B at equilibrium (%)
C=CC1=CC=CCC1=O: C=CC1C=CC=CC1=O; 5.0; 5.2; <1
C=Cc1ccccc1O: C=CC1C=CC=CC1=O; 21.9; 21.7; <1
CC#Cc1ccccc1O: CC#CC1C=CC=CC1=O; 28.0; 27.3; <1
CC#CC1=CC=CCC1=O: CC#CC1C=CC=CC1=O; 6.6; 6.9; <1
C=C(O)N=C1C=CCCC1=O: CC(=O)NC1C=CC=CC1=O; -24.8; -25.9; >99
CC(=O)N=C1C=CCC=C1O: CC(=O)NC1C=CC=CC1=O; -5.7; -6.1; >99
CC(O)=Nc1ccccc1O: CC(=O)NC1C=CC=CC1=O; 12.0; 10.8; <1
C=C(O)N=C1C=CCC=C1O: CC(=O)NC1C=CC=CC1=O; -22.0; -23.1; >99
____________
Back to the piece.

The report O Slove Robot (about the robot word), Lidové noviny, 24 Dec 1933 (Kulturní kronika column, page 12)
The report O Slove Robot (about the robot word), Lidové noviny, 24 Dec 1933 (Kulturní kronika column, page 12)

~~~
# Isomers of C4H5N3O (computed, gas phase, 298.15 K, ±0.4 kcal/mol)

isomer,enthalpy above the lowest of these (kcal/mol)
ONc1cncnc1,46.7
COc1nccnn1,36.8
CC(=O)n1ccnn1,21.8
Cn1ncnc1C=O,16.4
NC(=O)c1cn[nH]c1,0.0
~~~

How did the quick-witted Josef Čapek conceive the robot word? It seems Josef just wanted ASAP to get rid of his annoying younger brother, so he momentarily found the Czech equivalent of the proposed by Karel term laboři, using the Czech/Slavic word robota (meaning “(hard) work” not only in Czech, but also in the other Slavic languages like Bulgarian, Slovak, Russian, Serbian, Polish, and Ukrainian), which comes from the word rab (meaning “slave”). As it was mentioned in the report (Čapek is referring to the Czech writer, literary historian, and translator František Chudoba), it is also possible Josef to had encountered this word in some historic text, because according to the Oxford English Dictionary robot word was used to mean a central European system of serfdom whereby tenants’ rent was paid in forced labor or service. The system was abolished in the Austrian Empire in 1848 but was probably still in living memory in Čapek’s time.

How was the drama R.U.R. inspired?

Although in the second half of his life, Karel Čapek became a keen anti-fascist and anti-communist, as a young he was preoccupied with the difficult conditions of the factory workers and the brutal attitude of their managers ever since writing the story Systém (Krakonošova zahrada) together with his brother Josef, published in 1918. The memory of the Úpice (the hometown of Karel) textile workers on strike whom he had witnessed, seeing their march through the town, and the knowledge of newly introduced mass production and scientific management methods of manufacturing became his inspiration. In Systém Čapek brothers described the action of a greedy factory owner who tried to employ workers devoid of human needs, ideas, and emotions, purely to be used as automata and working machines to achieve the most efficient manufacturing means.

Josef Čapek (left) and Karel Čapek (right) in the middle 1930s. The brothers were quite different: Josef was an introvert, while Karel was more opened and had a lot of friends.
Josef Čapek (left) and Karel Čapek in the middle 1930s. The brothers were quite different: Josef was an introvert, while Karel was more open and had a lot of friends.

A further inspiration came at the beginning of 1920 when Karel took a tram from Prague’s suburbs to the city center. The tram was so uncomfortably overcrowded, that people were pressed together inside, even spilling outside onto the tram steps, appearing not like herded sheep, but like machines. Thus Karel imagined people not as individuals but as machines and during the journey thought about an expression that would describe a human being only able to work but not able to reason.

With that in mind, in the spring of 1920, Karel began to write a drama about the manufacture of artificial people from synthetic organic material who would free humans of work and drudgery, but finally due to overproduction those roboti would lead humankind to destruction and annihilation.

The play describes the activities of Rossum’s Universal Robots (R.U.R.) company that makes artificial people from man-made synthetic, organic matter. These beings are not mechanical creatures, as they may be mistaken for humans and can think for themselves. Initially, they seem happy to work for humans, but that changes with time, and at the end a hostile robot revolt points to the extinction of the human race, perhaps to be saved by a male robot and a female robot acting as Adam and Eve.

R.U.R. premiered in January 1921 and quickly became famous and influential in both Europe and North America. By 1923, it had been translated into thirty languages. The play was described as “thought-provoking”, “a highly original thriller”, “a play of exorbitant wit and almost demonic energy” and was considered one of the “classic titles” of inter-war science fiction.